[Material]
/*
Crystal structures (computed, from a machine-learned potential, ±5 kJ/mol per atom)

PrRuGe
Space group P4/nmm (No. 129), 6 atoms in the conventional cell, origin choice 2
Cell: a = 4.286 Å, c = 6.778 Å
Pr ×2 at 0.2500 0.2500 0.6853; neighbours 4 Ru at 3.02 Å, 6 Ge at 3.14–3.44 Å, 8 Pr at 3.94–4.29 Å
Ge ×2 at 0.2500 0.2500 0.1924; neighbours 4 Ru at 2.51 Å, 6 Pr at 3.14–3.44 Å
Ru ×2 at 0.7500 0.2500 0.0000; neighbours 4 Ge at 2.51 Å, 4 Pr at 3.02 Å, 4 Ru at 3.03 Å
Volume 62.2 Å³ per formula unit, formation energy -213 kJ/mol
Same arrangement of atoms: CeOsSi, LaRuGe, YbFeSi

---

Pr3Ru2Ge2
Space group Pbcm (No. 57), 28 atoms in the conventional cell
Cell: a = 5.688 Å, b = 7.905 Å, c = 13.546 Å
Pr ×8 at 0.1537 0.9034 0.5974; neighbours 4 Ru at 2.84–3.16 Å, 5 Ge at 3.11–3.51 Å, 9 Pr at 3.51–4.98 Å
Pr ×4 at 0.3717 0.2624 0.7500; neighbours 4 Ru at 3.03–3.22 Å, 5 Ge at 3.05–3.39 Å, 8 Pr at 3.58–4.21 Å
Ge ×4 at 0.8650 0.1106 0.7500; neighbours 2 Ru at 2.58 Å, 7 Pr at 3.05–3.12 Å
Ge ×4 at 0.3777 0.2500 0.5000; neighbours 4 Ru at 2.54–2.60 Å, 8 Pr at 3.21–3.51 Å
Ru ×8 at 0.6436 0.0315 0.5905; neighbours 3 Ge at 2.54–2.60 Å, 6 Pr at 2.84–3.22 Å, 1 Ru at 2.99 Å
Volume 152.3 Å³ per formula unit, formation energy -466 kJ/mol

---

Crystal structures (±0.05 eV/atom)

PrTiGe3
Space group P6_3/mmc (No. 194), 10 atoms in the conventional cell
Cell: a = 6.225 Å, c = 5.827 Å
Pr ×2 at 0.3333 0.6667 0.7500; neighbours 12 Ge at 3.13–3.26 Å, 6 Ti at 3.88 Å, 6 Pr at 4.63 Å
Ti ×2 at 0.0000 0.0000 0.0000; neighbours 6 Ge at 2.58 Å, 2 Ti at 2.91 Å, 6 Pr at 3.88 Å
Ge ×6 at 0.1976 0.3952 0.2500; neighbours 2 Ge at 2.53 Å, 2 Ti at 2.58 Å, 4 Pr at 3.13–3.26 Å
Volume 97.8 Å³ per formula unit, formation energy −0.744 eV/atom
Same arrangement of atoms: LaVGe3, CeTiGe3, PrCrGe3, NdVGe3

---

PrTiGe
Space group P4/nmm (No. 129), 6 atoms in the conventional cell, origin choice 2
Cell: a = 4.108 Å, c = 7.911 Å
Pr ×2 at 0.2500 0.2500 0.3475; neighbours 5 Ge at 3.06–3.37 Å, 4 Ti at 3.43 Å, 8 Pr at 3.78–4.11 Å
Ti ×2 at 0.7500 0.2500 0.0000; neighbours 4 Ge at 2.72 Å, 4 Ti at 2.90 Å, 4 Pr at 3.43 Å
Ge ×2 at 0.7500 0.7500 0.2263; neighbours 4 Ti at 2.72 Å, 5 Pr at 3.06–3.37 Å
Volume 66.8 Å³ per formula unit, formation energy −0.716 eV/atom
Same arrangement of atoms: NaFeAs, DyTiSi

---

PrVGe3
Space group P6_3/mmc (No. 194), 10 atoms in the conventional cell
Cell: a = 6.171 Å, c = 5.628 Å
Pr ×2 at 0.6667 0.3333 0.2500; neighbours 12 Ge at 3.10–3.18 Å, 6 V at 3.83 Å, 6 Pr at 4.54 Å
V ×2 at 0.0000 0.0000 0.0000; neighbours 6 Ge at 2.52 Å, 2 V at 2.81 Å, 6 Pr at 3.83 Å
Ge ×6 at 0.1954 0.3908 0.2500; neighbours 2 V at 2.52 Å, 2 Ge at 2.55 Å, 4 Pr at 3.10–3.18 Å
Volume 92.8 Å³ per formula unit, formation energy −0.623 eV/atom
Same arrangement of atoms: LaTiGe3, PrTiGe3, PrCrGe3, NdVGe3

* * *

Relaxed crystal structures (computed, from a machine-learned potential, ±0.07 eV/atom)

### RbK2DyV2O8
Space group P-3m1 (No. 164), 14 atoms in the conventional cell
Cell: a = 5.925 Å, c = 7.592 Å
K ×2 at 0.3333 0.6667 0.1844
Rb ×1 at 0.0000 0.0000 0.5000
Dy ×1 at 0.0000 0.0000 0.0000
V ×2 at 0.3333 0.6667 0.7418
O ×2 at 0.3333 0.6667 0.5247
O ×6 at 0.1750 0.8250 0.8228
Volume 230.8 Å³ per formula unit, formation energy -2.740 eV/atom
Same arrangement of atoms: RbK2SmV2O8, RbK2GdV2O8, BaCa2MgSi2O8, Na2BaMgP2O8

### Na2W3SeO14
Space group P1 (No. 1), 40 atoms in the conventional cell
Cell: a = 7.196 Å, b = 7.259 Å, c = 12.031 Å, α = 90.06 °, β = 90.04 °, γ = 119.47 °
*/

[Request]
Write out the material before this again, unchanged.

[Reply]
Crystal structures (computed, from a machine-learned potential, ±5 kJ/mol per atom)

PrRuGe
Space group P4/nmm (No. 129), 6 atoms in the conventional cell, origin choice 2
Cell: a = 4.286 Å, c = 6.778 Å
Pr ×2 at 0.2500 0.2500 0.6853; neighbours 4 Ru at 3.02 Å, 6 Ge at 3.14–3.44 Å, 8 Pr at 3.94–4.29 Å
Ge ×2 at 0.2500 0.2500 0.1924; neighbours 4 Ru at 2.51 Å, 6 Pr at 3.14–3.44 Å
Ru ×2 at 0.7500 0.2500 0.0000; neighbours 4 Ge at 2.51 Å, 4 Pr at 3.02 Å, 4 Ru at 3.03 Å
Volume 62.2 Å³ per formula unit, formation energy -213 kJ/mol
Same arrangement of atoms: CeOsSi, LaRuGe, YbFeSi

---

Pr3Ru2Ge2
Space group Pbcm (No. 57), 28 atoms in the conventional cell
Cell: a = 5.688 Å, b = 7.905 Å, c = 13.546 Å
Pr ×8 at 0.1537 0.9034 0.5974; neighbours 4 Ru at 2.84–3.16 Å, 5 Ge at 3.11–3.51 Å, 9 Pr at 3.51–4.98 Å
Pr ×4 at 0.3717 0.2624 0.7500; neighbours 4 Ru at 3.03–3.22 Å, 5 Ge at 3.05–3.39 Å, 8 Pr at 3.58–4.21 Å
Ge ×4 at 0.8650 0.1106 0.7500; neighbours 2 Ru at 2.58 Å, 7 Pr at 3.05–3.12 Å
Ge ×4 at 0.3777 0.2500 0.5000; neighbours 4 Ru at 2.54–2.60 Å, 8 Pr at 3.21–3.51 Å
Ru ×8 at 0.6436 0.0315 0.5905; neighbours 3 Ge at 2.54–2.60 Å, 6 Pr at 2.84–3.22 Å, 1 Ru at 2.99 Å
Volume 152.3 Å³ per formula unit, formation energy -466 kJ/mol

---

Crystal structures (±0.05 eV/atom)

PrTiGe3
Space group P6_3/mmc (No. 194), 10 atoms in the conventional cell
Cell: a = 6.225 Å, c = 5.827 Å
Pr ×2 at 0.3333 0.6667 0.7500; neighbours 12 Ge at 3.13–3.26 Å, 6 Ti at 3.88 Å, 6 Pr at 4.63 Å
Ti ×2 at 0.0000 0.0000 0.0000; neighbours 6 Ge at 2.58 Å, 2 Ti at 2.91 Å, 6 Pr at 3.88 Å
Ge ×6 at 0.1976 0.3952 0.2500; neighbours 2 Ge at 2.53 Å, 2 Ti at 2.58 Å, 4 Pr at 3.13–3.26 Å
Volume 97.8 Å³ per formula unit, formation energy −0.744 eV/atom
Same arrangement of atoms: LaVGe3, CeTiGe3, PrCrGe3, NdVGe3

---

PrTiGe
Space group P4/nmm (No. 129), 6 atoms in the conventional cell, origin choice 2
Cell: a = 4.108 Å, c = 7.911 Å
Pr ×2 at 0.2500 0.2500 0.3475; neighbours 5 Ge at 3.06–3.37 Å, 4 Ti at 3.43 Å, 8 Pr at 3.78–4.11 Å
Ti ×2 at 0.7500 0.2500 0.0000; neighbours 4 Ge at 2.72 Å, 4 Ti at 2.90 Å, 4 Pr at 3.43 Å
Ge ×2 at 0.7500 0.7500 0.2263; neighbours 4 Ti at 2.72 Å, 5 Pr at 3.06–3.37 Å
Volume 66.8 Å³ per formula unit, formation energy −0.716 eV/atom
Same arrangement of atoms: NaFeAs, DyTiSi

---

PrVGe3
Space group P6_3/mmc (No. 194), 10 atoms in the conventional cell
Cell: a = 6.171 Å, c = 5.628 Å
Pr ×2 at 0.6667 0.3333 0.2500; neighbours 12 Ge at 3.10–3.18 Å, 6 V at 3.83 Å, 6 Pr at 4.54 Å
V ×2 at 0.0000 0.0000 0.0000; neighbours 6 Ge at 2.52 Å, 2 V at 2.81 Å, 6 Pr at 3.83 Å
Ge ×6 at 0.1954 0.3908 0.2500; neighbours 2 V at 2.52 Å, 2 Ge at 2.55 Å, 4 Pr at 3.10–3.18 Å
Volume 92.8 Å³ per formula unit, formation energy −0.623 eV/atom
Same arrangement of atoms: LaTiGe3, PrTiGe3, PrCrGe3, NdVGe3

* * *

Relaxed crystal structures (computed, from a machine-learned potential, ±0.07 eV/atom)

### RbK2DyV2O8
Space group P-3m1 (No. 164), 14 atoms in the conventional cell
Cell: a = 5.925 Å, c = 7.592 Å
K ×2 at 0.3333 0.6667 0.1844
Rb ×1 at 0.0000 0.0000 0.5000
Dy ×1 at 0.0000 0.0000 0.0000
V ×2 at 0.3333 0.6667 0.7418
O ×2 at 0.3333 0.6667 0.5247
O ×6 at 0.1750 0.8250 0.8228
Volume 230.8 Å³ per formula unit, formation energy -2.740 eV/atom
Same arrangement of atoms: RbK2SmV2O8, RbK2GdV2O8, BaCa2MgSi2O8, Na2BaMgP2O8

### Na2W3SeO14
Space group P1 (No. 1), 40 atoms in the conventional cell
Cell: a = 7.196 Å, b = 7.259 Å, c = 12.031 Å, α = 90.06 °, β = 90.04 °, γ = 119.47 °